Console Command
ak521 opened this issue ยท 18 comments
How do I set up a console command?
CommandLevels: hk
is what I have but player is still executing command.
Copied from post made a second ago on the linked forum to help fix this issue if others have it
The issue is that you haven't added the flag to make the command run as the server. If the config changed it so all commands were done as server it would cause a lot of other issues.
you want to create a portal with the tag command:"#effect @player strength 8" or change the data you have in the file you listed above to
'1': #effect @player strength 8
[Server] INFO ak521 issued server command: /# effect ak521 strength 8
world: PvP
triggerblock: AIR
destination: strength
X: 54
Y: 84
Z: 55
X: 52
Y: 82
Z: 55
'1': '#effect @player strength 8'
If it do it without the '' after '1'
cmd doesn't execute
@ak521 I need to enable some sorta email notifications or on my phone a bit more for here and spigot. Anyway what does it do or what does it do in the server console log?
IF there is a space after it yes xD because it would be like doing / effect in the console. Make sure the flags for command portals are enabled in the main config
# Advanced Portals Config
# To set this file back to its default state just delete it and reload the server or restart it!
# Set to true if you want the normal axes to work normally but the ones gived with /portals selector or wand will still work though
# It can be usefull if people with permission want to use an iron axe on a survival server
UseOnlyServerMadeAxe: false
# Preferably an item and not a block but it shouldnt matter
# Will be implemented so you can give yourself the portal block and build manually with it so its easier to make portals with the portal block.
CanBuildPortalBlock: true
# Defines if portals protect themselves
PortalProtection: true
# How many blocks around the portals will be protected from griefing or destruction
PortalProtectionRadius: 5
# What the default trigger block is for portals if nothing is defined.
DefaultPortalTriggerBlock: AIR
# This stops all water flowing inside a portal area(can be disabled if something like world edit is handelling the water flow or you dont want it active)
# you want to
StopWaterFlow: true
# This must be a placeable block or it will not work and may even crash
ShowSelectionBlockID: STAINED_GLASS
ShowSelectionBlockData: 14
# WarpEffect
# 0 = disabled(no particles)
# 1 = Eye of ender explode effect(loads of portal particles)
# adding more soon and may create some custom ones
WarpParticles: 0
# WarpSound generally suggested to keep the same as warpeffect but can usually be used for just the sound and no particle effects
# 0 = disabled(no sound)
# 1 = Enderman Warp Sound
# adding more soon
WarpSound: 0
# In case you want to show the bungee attempting warp message
ShowBungeeWarpMessage: false
# This changes how long the show seletion lasts in seconds
ShowSelectionShowDuration: 10
# If a player is riding a entity, warp the entity too?(unless its a bungee portal or any non teleporting portal)
WarpRiddenEntity: true
# Where to display the message 0 = disabled(replaces PortalWarpMessages), 1 = in chat and 2 = action bar(1.8 and above only, anything lower will print the message that would
# generally on the action bar in the chat without a prefix or extra chat formatting)
WarpMessageDisplay: 0
# Use plugin name in the warp messages
UseWarpPrefix: false
# If this is true a custom prefix can be used, (not fully coded yet!!)
UseCustomPrefix: true
CustomPrefix: '&8[&6Portals&8]'
CustomPrefixFail: '&8[&6Portals&8]'
BlockSpectatorMode: false
PortalCooldown: 5 # How long after trying to enter a portal until the player can try to enter another. 0 or lower to deactivate.
ThrowbackAmount: 0.7 # How fast to throw them back, 0 or lower to disable throwback
# Letters are flags. Include them to activate. n always disables everything, remove if you want it to work.
# Lettering may not make too much sense but meh its useful. Examples are "ocpk" or "cop" (doesnt matter order)
# Remember enabling this means potentially admins could leave a portal lying around which could let them reop themselves.
# If you think this may be an issue use a permission plugin and specifically give the users you trust permissions.
# n Disabled none, best just put this to really make sure the fact none are here is specified. It disables any others too
# o Admin Heighten Enabled Permission advancedportals.createportal.commandlevel.op
# p Perm Heighten Enabled Permission advancedportals.createportal.commandlevel.perms
# c Console Heighten Enabled Permission advancedportals.createportal.commandlevel.console
# h Ops can create admin commands without special perms
# e Ops can create all perm commands without special perms
# k Ops can create console commands without special perms
CommandLevels: hk
# ExamplePortal:
# world: it will be the world name
# triggerblock: LAVA # will only be used if the hastriggerblock is true and can be id or text
# pos1: # dont mess with the data here, if you do it may stop the portal from working.
# X:
# Y:
# Z:
# pos2:
# X:
# Y:
# Z:
# destination:
# issetpoint: true # if this was false point name would not be used and the coordinates would be saved here, it just adds more customisation.
# pointname: examplepoint # if issetpoint is false this wont be here and tppos will be.
# tppos:
# X:
# Y:
# Z:
world: PvP
triggerblock: AIR
destination: leaping
X: 59
Y: 84
Z: -38
X: 55
Y: 80
Z: -38
world: PvP
triggerblock: AIR
destination: strength
X: 54
Y: 84
Z: 55
X: 52
Y: 82
Z: 55
'1': #effect @player strength 8
world: PvP
triggerblock: AIR
destination: speed
X: 12
Y: 83
Z: 20
X: 12
Y: 80
Z: 14
command: {}
am testing the "healing" portal right now.
Whoops, you forgot c to enable console command portals
CommandLevels: ochk
o and c enable the individual ones, h and k allow them to also be made by ops. I should really make it so they both enable it
Also # is used for comments in yml files. you need the line to be
'1': '#effect @player strength 8'
or else the file reader sees it as
[Server] INFO ak521 issued server command: /#effect ak521 strength 8
using version 0.0.39
Try with this version. I swear it was working the other day when I tried it
This works!
[Server] INFO Portal command: #effect ak521 strength 8
[Server] INFO Portal command: effect ak521 strength 8
[Server] INFO Given Strength (ID 5) * 0 to ak521 for 8 seconds

== Task ==
Write out the material below again, unchanged.

== Data ==
+++
Calculated vibrations (gas phase, harmonic):

CC(C)(C)[C@@H]1CCC[C@@H]2CC[C@@H]21, C12H22

Vibrational wavenumbers, cm⁻¹: 52, 108, 176, 188, 225, 232, 268, 286, 290, 312, 323, 349, 367, 392, 432, 447, 470, 549, 600, 672, 752, 782, 810, 858, 893, 911, 915, 944, 946, 950, 956, 963, 968, 998, 1004, 1045, 1051, 1072, 1079, 1117, 1137, 1162, 1182, 1200, 1214, 1244, 1255, 1261, 1264, 1274, 1284, 1290, 1312, 1341, 1348, 1367, 1371, 1379, 1397, 1400, 1401, 1408, 1428, 1483, 1488, 1490, 1493, 1494, 1496, 1502, 1512, 1514, 1516, 1526, 2961, 3015, 3019, 3022, 3026, 3026, 3036, 3047, 3054, 3060, 3064, 3072, 3076, 3085, 3093, 3098, 3102, 3107, 3109, 3114, 3123, 3128
Zero-point energy: 8.655 eV
Entropy at 298.15 K (vibrations below 60 cm^-1 counted as 60): 441.5 J/(mol K)
Rotational constants (GHz): 1.472, 0.729, 0.588

CC(C)(C)[C@@H]1CCC[C@@H]2CC[C@H]21, C12H22

Vibrational wavenumbers, cm⁻¹: 31, 116, 165, 198, 215, 238, 266, 272, 287, 299, 332, 340, 384, 385, 422, 457, 472, 517, 544, 622, 773, 793, 799, 868, 878, 887, 921, 938, 948, 949, 956, 978, 982, 990, 1032, 1040, 1046, 1082, 1107, 1131, 1149, 1162, 1179, 1206, 1217, 1238, 1246, 1261, 1263, 1273, 1287, 1291, 1309, 1332, 1338, 1351, 1375, 1378, 1399, 1402, 1413, 1425, 1429, 1486, 1487, 1490, 1491, 1492, 1495, 1503, 1508, 1513, 1515, 1526, 2976, 2991, 3005, 3018, 3023, 3023, 3024, 3027, 3032, 3054, 3057, 3069, 3076, 3084, 3093, 3097, 3101, 3111, 3112, 3114, 3122, 3124
Zero-point energy: 8.643 eV
Entropy at 298.15 K (vibrations below 60 cm^-1 counted as 60): 443.0 J/(mol K)
Rotational constants (GHz): 1.375, 0.742, 0.559

CC(C)(C)[C@@H]1CCC[C@@H]2CCC[C@@H]2C1, C14H26

Vibrational wavenumbers, cm⁻¹: 24, 58, 112, 142, 165, 213, 232, 247, 253, 275, 284, 309, 332, 345, 360, 392, 400, 433, 468, 498, 509, 532, 573, 596, 730, 773, 841, 855, 868, 875, 900, 913, 938, 946, 950, 954, 959, 974, 1005, 1017, 1031, 1037, 1044, 1062, 1085, 1094, 1111, 1126, 1155, 1170, 1203, 1208, 1237, 1243, 1253, 1256, 1266, 1280, 1302, 1304, 1316, 1330, 1341, 1345, 1350, 1361, 1368, 1381, 1388, 1396, 1400, 1402, 1403, 1410, 1429, 1480, 1486, 1489, 1491, 1492, 1493, 1496, 1496, 1509, 1512, 1515, 1520, 1528, 2972, 3001, 3008, 3010, 3016, 3017, 3022, 3024, 3025, 3027, 3029, 3032, 3037, 3054, 3059, 3074, 3087, 3088, 3092, 3094, 3098, 3100, 3102, 3111, 3116, 3118
Zero-point energy: 10.245 eV
Entropy at 298.15 K (vibrations below 60 cm^-1 counted as 60): 487.3 J/(mol K)
Rotational constants (GHz): 1.212, 0.424, 0.351


Isomers of C8H16O2, calculated (isolated molecules, 298.15 K, machine-learned potential, ±0.5 kcal/mol):

| isomer | enthalpy above the lowest of these (kcal/mol) |
| --- | --- |
| CC(C)C(C)(C)CC(=O)O | 0.0 |
| CC(C)[C@@H](C)CCC(=O)O | 0.4 |
| C=CCCC(C)(OC)OC | 48.0 |
+++

== Answer ==
Calculated vibrations (gas phase, harmonic):

CC(C)(C)[C@@H]1CCC[C@@H]2CC[C@@H]21, C12H22

Vibrational wavenumbers, cm⁻¹: 52, 108, 176, 188, 225, 232, 268, 286, 290, 312, 323, 349, 367, 392, 432, 447, 470, 549, 600, 672, 752, 782, 810, 858, 893, 911, 915, 944, 946, 950, 956, 963, 968, 998, 1004, 1045, 1051, 1072, 1079, 1117, 1137, 1162, 1182, 1200, 1214, 1244, 1255, 1261, 1264, 1274, 1284, 1290, 1312, 1341, 1348, 1367, 1371, 1379, 1397, 1400, 1401, 1408, 1428, 1483, 1488, 1490, 1493, 1494, 1496, 1502, 1512, 1514, 1516, 1526, 2961, 3015, 3019, 3022, 3026, 3026, 3036, 3047, 3054, 3060, 3064, 3072, 3076, 3085, 3093, 3098, 3102, 3107, 3109, 3114, 3123, 3128
Zero-point energy: 8.655 eV
Entropy at 298.15 K (vibrations below 60 cm^-1 counted as 60): 441.5 J/(mol K)
Rotational constants (GHz): 1.472, 0.729, 0.588

CC(C)(C)[C@@H]1CCC[C@@H]2CC[C@H]21, C12H22

Vibrational wavenumbers, cm⁻¹: 31, 116, 165, 198, 215, 238, 266, 272, 287, 299, 332, 340, 384, 385, 422, 457, 472, 517, 544, 622, 773, 793, 799, 868, 878, 887, 921, 938, 948, 949, 956, 978, 982, 990, 1032, 1040, 1046, 1082, 1107, 1131, 1149, 1162, 1179, 1206, 1217, 1238, 1246, 1261, 1263, 1273, 1287, 1291, 1309, 1332, 1338, 1351, 1375, 1378, 1399, 1402, 1413, 1425, 1429, 1486, 1487, 1490, 1491, 1492, 1495, 1503, 1508, 1513, 1515, 1526, 2976, 2991, 3005, 3018, 3023, 3023, 3024, 3027, 3032, 3054, 3057, 3069, 3076, 3084, 3093, 3097, 3101, 3111, 3112, 3114, 3122, 3124
Zero-point energy: 8.643 eV
Entropy at 298.15 K (vibrations below 60 cm^-1 counted as 60): 443.0 J/(mol K)
Rotational constants (GHz): 1.375, 0.742, 0.559

CC(C)(C)[C@@H]1CCC[C@@H]2CCC[C@@H]2C1, C14H26

Vibrational wavenumbers, cm⁻¹: 24, 58, 112, 142, 165, 213, 232, 247, 253, 275, 284, 309, 332, 345, 360, 392, 400, 433, 468, 498, 509, 532, 573, 596, 730, 773, 841, 855, 868, 875, 900, 913, 938, 946, 950, 954, 959, 974, 1005, 1017, 1031, 1037, 1044, 1062, 1085, 1094, 1111, 1126, 1155, 1170, 1203, 1208, 1237, 1243, 1253, 1256, 1266, 1280, 1302, 1304, 1316, 1330, 1341, 1345, 1350, 1361, 1368, 1381, 1388, 1396, 1400, 1402, 1403, 1410, 1429, 1480, 1486, 1489, 1491, 1492, 1493, 1496, 1496, 1509, 1512, 1515, 1520, 1528, 2972, 3001, 3008, 3010, 3016, 3017, 3022, 3024, 3025, 3027, 3029, 3032, 3037, 3054, 3059, 3074, 3087, 3088, 3092, 3094, 3098, 3100, 3102, 3111, 3116, 3118
Zero-point energy: 10.245 eV
Entropy at 298.15 K (vibrations below 60 cm^-1 counted as 60): 487.3 J/(mol K)
Rotational constants (GHz): 1.212, 0.424, 0.351


Isomers of C8H16O2, calculated (isolated molecules, 298.15 K, machine-learned potential, ±0.5 kcal/mol):

| isomer | enthalpy above the lowest of these (kcal/mol) |
| --- | --- |
| CC(C)C(C)(C)CC(=O)O | 0.0 |
| CC(C)[C@@H](C)CCC(=O)O | 0.4 |
| C=CCCC(C)(OC)OC | 48.0 |